May 6, 2014

Adventist Life

It was Friday, and school was out. My sister and I were dallying in front of the flower shop. Spilling onto the pavement were cut spring flowers: daffodils, tulips, narcissi, carnations, and, of course, roses. It was early in the 1960s in southern England, and Mothering Sunday was just two days away.

“Mum won’t want cut flowers,” my older sister Rebecca told me. “They’ll die too soon.” Two years her junior, I was quick to agree with her wisdom, so we ventured inside with our money jangling in our blazer pockets. We had no clue as to what to buy, but we reasoned that if it were growing in a pot, it could be planted outside and hopefully bloom again another year. We left the flower shop with a small pot of crimson-and-yellow primulas. On Mothering Sunday we would present our mother with the flowers and a card—and hope that she felt appreciated.

Mothering Sunday in the United Kingdom

In the United Kingdom, Mothering Sunday, the “mother” of all Mother’s Days, still falls on the fourth Sunday of Lent. In was in A.D. 325 at the Council of Nicea that the Catholic Church regularized Lent as the 40 days (excluding Sundays) preceding Easter Sunday.
1 In that same year Constantine also accepted the pagan festival of Easter, harmonizing it with Christian beliefs, and set the date for Easter as the Sunday following the first full moon after the spring equinox. Easter, therefore, always takes place between March 22 and April 25,2 and so Mothering Sunday also moves around the spring calendar.14 1 8

In seventeenth-century England it was common for children to leave home at a very young age to work in service or as apprentices.
3 Churchgoers generally worshipped at their nearest parish, or “daughter,” church, but it became a tradition for people to return to their home, or “mother,” church one day a year. The fourth Sunday in Lent was the time for those in service to go “a-mothering.”That Sunday at the “mother” church, churchgoers would express thankfulness and love to mothers.4 Thus a lasting connection was made between the Christian Church calendar and Mothering Sunday.

Mother’s Day in the United States

Approximately 200 years later in the United States, in 1858, “Mothers Friendship Day” was initiated by Ann Marie Reeves Jarvis to promote improved sanitation and healing in homes and families.
5 In 1870 Julia Ward Howe, author of the words to “The Battle Hymn of the Republic,” promoted a “Mother’s Day for Peace,” which was an appeal to women to rise up against war.6

But it was Anna Jarvis, Ann Marie Reeves Jarvis’ daughter, who eventually introduced Mother’s Day to the United States on May 10, 1908, in Grafton, West Virginia, in honor of her mother, who died in 1905.
7 Anna and her friends continued to promote Mother’s Day to “honor mothers both living and dead,”8 and in 1914 President Woodrow Wilson declared Mother’s Day a national holiday, to be held each year on the second Sunday of May as a public expression of love and reverence for the mothers of our country.9

So Mother’s Day was born, with countries celebrating mothers the world over.

Motherhood in Transition

Mother’s Day quickly became commercialized, and motherhood continued to transition. The American Feminist Movement in the 1960s-1970s resulted in a shift for many women from being full-time homemakers to also working

outside the home and giving more emphasis to careers. With the rise in living standards a mother’s earnings were deemed essential to many family budgets, and mothers became phenomenal multitaskers, endeavoring to balance careers, support school activities, run a “taxi service” for their children to and from extracurricular activities, prepare family meals . . . and countless other jobs. For some, spending time raising their children became less of a priority.

Sometimes we look back on the centuries-old “good old days” with rose-colored glasses, but life was not perfect then, either. Seventeenth-century England, for example, wasn’t filled with mothers who had endless time to give to their children. Families had to work hard to survive, and many children actually died early in life.
10 Rape, incest, starvation, and other social issues were rampant. But even today, when most people at least in North America and Britain live fairly comfortable lifestyles, families are falling apart. According to Barna Research, divorce is growing in Western Christian families,11 and single-parent families are increasing.12 Women who are full-time mothers often feel “trapped” at home or stifled.13 Some don’t understand the importance attached to the role of motherhood.

In 1968 Arthur S. Maxwell alluded to Proverbs 22:6, where we are instructed to “train up a child in the way he should go” (RSV),
14 when he wrote, “Bringing up children to be honest, trustworthy, dependable, godly citizens is the most arduous and responsible task anybody can undertake. Guiding them through all the perils, temptations, and downright wickedness that surround them nowadays is a task of the utmost importance, requiring patience, wisdom, and strength that only God can supply.” He added that mothers “have a lifetime responsibility they can never evade nor relinquish.”15

What loving mother, exhausted at the end of the day after caring for busy preschoolers or older children, will not sometimes question the Bible text that says children “are a heritage from the Lord” (Ps. 127:3, RSV)? But such thoughts generally pass as they realize that a mother’s lifework is one of extreme, eternal importance.

Mother’s Day, a Time to Reflect

Many churches honor all women on Mother’s Day—women who provide support to harried young mothers and the children of the church, those who work in the children’s Sabbath school departments or Pathfinders, or those who hold positions on the pastoral staff and serve as church leaders. As Jesus respected them, so do we, particularly on this special day.

14 2 4On Mother’s Day we as Christian children—both young and grown—should ponder ways in which we can better reach out with love and respect to the mothers in our churches and in our own homes. Mothers can reevaluate their role and the choices they are making for their children and family. Are there changes they should consider that would better promote the physical, emotional, and spiritual well-being of their children and spouse? Mother’s Day is an opportunity for all us mothers to reflect on the God-given privilege we’ve been given as mothers and challenge ourselves to become more Christ-centered in the coming year.

A Mother’s Provider

The year following that long-ago time when my sister and I bought the primula for our mother, as the spring sunshine drenched our mum’s small flowerbed, the flowers emerged from their winter’s rest and were joined, year after year, by an assortment of hyacinths, daisies, narcissi, and tulips.

Flowers and more costly gifts are still given on Mother’s Day to show love and respect for mothers, and faithful mothers still pray for their children. Isaiah says that a mother can indeed forget her child (see Isa. 49:15), but those mothers who face the challenges of another year in the power of the Holy Spirit can be sure that God will never forget their children. Jesus Christ understands a mother’s heart and is ever willing to provide for her and her children in more ways than she can imagine.

  1. Christ Church Anglican, “About Our Lenten Worship,”
  2. Jerry Wilson, “The Traditions of Easter,”,
  3. Plimoth Plantation/New England Historic Genealogical Society, “Raising Children in the Early 17th Century: Work,”
  4., “Mothering Sunday,”
  5., “The Origins of Mother’s Day,”
  6. Jone Johnson Lewis, “Julia Ward Howe: Mother’s Day and Peace,”,
  7., “The Origins of Mother’s Day,”
  8. Ibid.
  9. The Holiday Spot, “The History of Mother’s Day,”
  10. Plimoth Plantation/New England Historic Genealogical Society, “Raising Children in the Early 17th Century: Demographics,”
  13. Steve and Candice Watters, “Can You Balance Work and Home?”
  14. Bible texts credited to RSV are from the Revised Standard Version of the Bible, copyright © 1946, 1952, 1971, by the Division of Christian Education of the National Council of the Churches of Christ in the U.S.A. Used by permission.
  15. Arthur S. Maxwell, “Missing Mothers,” Signs of the Times, May 1968, p. 5.


[Request]
Keep only the lines further on with "O2-C3-C4-C5".

[Material]
Calculated conformers (isolated molecules, atoms numbered as in the SMILES, hydrogens last, machine-learned potential, ±0.1 kcal/mol)

COCc1ccc(CC(C)=O)s1:

conformer: shape | relative energy (kcal/mol)
1: C1-O2-C3-C4 65°; O2-C3-C4-C5 -122°; C6-C7-C8-C9 -107°; C7-C8-C9-C10 47° | 0.00
2: C1-O2-C3-C4 -66°; O2-C3-C4-C5 121°; C6-C7-C8-C9 -74°; C7-C8-C9-C10 -64° | 0.04
3: C1-O2-C3-C4 178°; O2-C3-C4-C5 122°; C6-C7-C8-C9 -69°; C7-C8-C9-C10 -65° | 0.74
4: C1-O2-C3-C4 -67°; O2-C3-C4-C5 -59°; C6-C7-C8-C9 -63°; C7-C8-C9-C10 -71° | 0.92
5: C1-O2-C3-C4 178°; O2-C3-C4-C5 -6°; C6-C7-C8-C9 107°; C7-C8-C9-C10 -50° | 1.44

COCc1ccc(CF)s1:

1: C1-O2-C3-C4 66°; O2-C3-C4-C5 -126°; C6-C7-C8-F9 99° | 0.00
2: C1-O2-C3-C4 -67°; O2-C3-C4-C5 -53°; C6-C7-C8-F9 -101° | 0.77
3: C1-O2-C3-C4 178°; O2-C3-C4-C5 -57°; C6-C7-C8-F9 -103° | 1.64
4: C1-O2-C3-C4 -67°; O2-C3-C4-C5 -53°; C6-C7-C8-F9 4° | 2.29
5: C1-O2-C3-C4 -180°; O2-C3-C4-C5 1°; C6-C7-C8-F9 -2° | 3.08

[Reply]
1: C1-O2-C3-C4 65°; O2-C3-C4-C5 -122°; C6-C7-C8-C9 -107°; C7-C8-C9-C10 47° | 0.00
2: C1-O2-C3-C4 -66°; O2-C3-C4-C5 121°; C6-C7-C8-C9 -74°; C7-C8-C9-C10 -64° | 0.04
3: C1-O2-C3-C4 178°; O2-C3-C4-C5 122°; C6-C7-C8-C9 -69°; C7-C8-C9-C10 -65° | 0.74
4: C1-O2-C3-C4 -67°; O2-C3-C4-C5 -59°; C6-C7-C8-C9 -63°; C7-C8-C9-C10 -71° | 0.92
5: C1-O2-C3-C4 178°; O2-C3-C4-C5 -6°; C6-C7-C8-C9 107°; C7-C8-C9-C10 -50° | 1.44
1: C1-O2-C3-C4 66°; O2-C3-C4-C5 -126°; C6-C7-C8-F9 99° | 0.00
2: C1-O2-C3-C4 -67°; O2-C3-C4-C5 -53°; C6-C7-C8-F9 -101° | 0.77
3: C1-O2-C3-C4 178°; O2-C3-C4-C5 -57°; C6-C7-C8-F9 -103° | 1.64
4: C1-O2-C3-C4 -67°; O2-C3-C4-C5 -53°; C6-C7-C8-F9 4° | 2.29
5: C1-O2-C3-C4 -180°; O2-C3-C4-C5 1°; C6-C7-C8-F9 -2° | 3.08